

On the U.S.-Iran Relationship After the Cold War

What follows is simulation data that someone left in the piece.
<<<
Crystal structure (computed, from a machine-learned potential, ±1.2 kcal/mol per atom)

LiCa3
Space group P6_3/m (No. 176), 8 atoms in the conventional cell
Cell: a = 7.656 Å, c = 5.947 Å
Li ×2; neighbours 9 Ca at 3.29–3.70 Å
Ca ×6; neighbours 3 Li at 3.29–3.70 Å, 8 Ca at 3.79–4.08 Å
Volume 150.9 Å³ per formula unit, formation energy 5 kcal/mol

---

Li2CaJ (Fm-3m), J = Si, Ge and Sn

compound: Li2CaSi, Li2CaGe, Li2CaSn
a (Å): 6.547, 6.586, 6.879
J–Li distance (Å): 2.83, 2.85, 2.98
formation energy from the elements (kcal/mol): -31, -41, -51

---

LiCa2Z (Fm-3m), Z = Al, Ga, In and Tl (±0.05 eV per atom)

| compound | a (Å) | volume per formula unit (Å³) | Z–Ca distance (Å) | energy of formation (eV per formula unit) |
| --- | --- | --- | --- | --- |
| LiCa2Al | 7.595 | 109.5 | 3.29 | -0.59 |
| LiCa2Ga | 7.480 | 104.6 | 3.24 | -1.06 |
| LiCa2In | 7.691 | 113.8 | 3.33 | -1.31 |
| LiCa2Tl | 7.645 | 111.7 | 3.31 | -1.38 |

---

Li2CaG (Fm-3m), G = Ga, In and Tl (±1.2 kcal/mol per atom)

| compound | a (Å) | volume per formula unit (Å³) | G–Li distance (Å) | energy of formation (kcal/mol) |
| --- | --- | --- | --- | --- |
| Li2CaGa | 6.828 | 79.6 | 2.96 | -19 |
| Li2CaIn | 7.037 | 87.1 | 3.05 | -27 |
| Li2CaTl | 6.977 | 84.9 | 3.02 | -27 |

---

CaMg6ZO8 (P4/mmm), Z = Ti, Mn, Fe, Co, Ni and Cu (±0.7 kcal/mol per atom)

{"compound": "CaMg6TiO8", "a (Å)": "4.328", "c (Å)": "8.584", "volume per formula unit (Å³)": "160.8", "Z–O distance (Å)": "2.16", "formation energy (kcal/mol)": "-1090"}
{"compound": "CaMg6MnO8", "a (Å)": "4.329", "c (Å)": "8.595", "volume per formula unit (Å³)": "161.1", "Z–O distance (Å)": "2.16", "formation energy (kcal/mol)": "-1083"}
{"compound": "CaMg6FeO8", "a (Å)": "4.320", "c (Å)": "8.514", "volume per formula unit (Å³)": "158.9", "Z–O distance (Å)": "2.15", "formation energy (kcal/mol)": "-1054"}
{"compound": "CaMg6CoO8", "a (Å)": "4.304", "c (Å)": "8.527", "volume per formula unit (Å³)": "158.0", "Z–O distance (Å)": "2.15", "formation energy (kcal/mol)": "-1047"}
{"compound": "CaMg6NiO8", "a (Å)": "4.294", "c (Å)": "8.498", "volume per formula unit (Å³)": "156.7", "Z–O distance (Å)": "2.13", "formation energy (kcal/mol)": "-1047"}
{"compound": "CaMg6CuO8", "a (Å)": "4.319", "c (Å)": "8.438", "volume per formula unit (Å³)": "157.4", "Z–O distance (Å)": "2.09", "formation energy (kcal/mol)": "-1018"}

---

Crystal structures (±1.2 kcal/mol per atom)

CaMg30NbO32
Space group P4/mmm (No. 123), 64 atoms in the conventional cell
Cell: a = 8.456 Å, c = 8.452 Å
Ca ×1 at 0.5000 0.5000 0.0000; neighbours 6 O at 2.21 Å
Mg ×2 at 0.0000 0.5000 0.0000; neighbours 6 O at 2.02–2.15 Å
Mg ×1 at 0.5000 0.5000 0.5000; neighbours 6 O at 2.01–2.13 Å
Mg ×2 at 0.0000 0.5000 0.5000; neighbours 6 O at 2.08–2.11 Å
Mg ×1 at 0.0000 0.0000 0.5000; neighbours 6 O at 2.01–2.12 Å
Mg ×4 at 0.2491 0.2491 0.0000; neighbours 6 O at 2.11 Å
Mg ×4 at 0.2499 0.2499 0.5000; neighbours 6 O at 2.11 Å
Mg ×8 at 0.2470 0.5000 0.7467; neighbours 6 O at 2.09–2.14 Å
Mg ×8 at 0.2520 0.0000 0.7475; neighbours 6 O at 2.09–2.14 Å
Nb ×1 at 0.0000 0.0000 0.0000; neighbours 6 O at 2.20 Å
O ×2 at 0.5000 0.5000 0.7374; neighbours 5 Mg at 2.01–2.14 Å, 1 Ca at 2.22 Å
O ×4 at 0.0000 0.5000 0.7461; neighbours 6 Mg at 2.08–2.15 Å
O ×2 at 0.0000 0.0000 0.7382; neighbours 5 Mg at 2.01–2.13 Å, 1 Nb at 2.21 Å
O ×8 at 0.2498 0.2498 0.7502; neighbours 6 Mg at 2.11 Å
O ×4 at 0.2387 0.5000 0.0000; neighbours 5 Mg at 2.02–2.14 Å, 1 Ca at 2.21 Å
>>>

【作者】 蔺焕萍

【导师】 王孝询;

【作者基本信息】 西南师范大学 , 世界史, 2004, 硕士

【摘要】 冷战后的美国伊朗关系既是一个历史问题,更是一个现实问题;既属于世界当代史的研究范畴,又属于国际政治的研究范畴;既是美国伊朗之间的双边问题,又是涉及到欧盟、俄罗斯、中国、日本和中东各国的一个多边问题。本篇论文在借鉴国内外专家学者研究成果的基础上,运用历史学的纵向比较方法和国际政治学的地缘政治与地缘经济理论,回顾了冷战前的美国伊朗关系的演变历程,分析了冷战结束以后美国伊朗关系的阶段性特征,对美国伊朗关系的前景做了初步预测,归纳了美国伊朗关系中表现出的一系列特征。 在冷战时期的两极格局下,美国极为重视石油储量丰富、开采条件优越的伊朗,与巴列维王朝时期的伊朗关系极为友好,支持巴列维王朝颠覆摩萨台政府,把伊朗培植为海湾警察,使其成为美国控制中东地区的支柱之一。伊朗则借助美国势力摆脱了国家被苏联和英国分裂的命运,称霸于海湾地区,促进了本国的经济现代化和军事现代化。 然而伊斯兰革命后的伊朗敌视美国,两国关系紧张,两国之间偶尔相互利用。冷战结束后,美国国家利益的改变使得美国的外交战略发生了巨大的变化,美国对地区强国的防范显得尤为重要,因此对伊朗采取越来越严厉的制裁措施,但是由于遭到许多国家的反对和抵制,制裁并没有达到预期的效果。在美国政府的眼里,伊朗是一个“无赖国家”,它支持国际恐怖主义,反对阿以和平进程,输出伊斯兰革命,扩充军备以控制海湾地区,谋求获取大规模杀伤性武器,对美国的国家利益和民主政治在中东的推行构成威胁。美国对伊朗进行经济封锁、政治孤立、军事威慑。伊朗总统哈塔米于1997年当选后,两国都陆续表示要改善关系并采取了一定的措施,但是小布什政府仍称伊朗为“邪恶轴心国家”,并在伊拉克战争结束后屡屡攻击伊朗,并试图采用除军事手段外一切手段推翻伊朗政府,美国对伊朗的政策是“以遏制为主,以接触为辅”。虽然美国在2003年12月26日的伊朗巴姆城地震后给予了积极的援助,两国官员“十分罕见地”进行了直接接触,但美国派遣政治家访问伊朗的企图遭到了伊朗的坚决拒绝,两国关系依然坚冰难破。

[a table of results, not part of this piece]
<<<
## Crystal structures (computed, from a machine-learned potential, ±0.05 eV/atom)

K3S3O5
Space group P2_1/c (No. 14), 88 atoms in the conventional cell
Cell: a = 9.195 Å, b = 5.809 Å, c = 31.629 Å, β = 94.31 °
K ×4 at 0.0271 0.7391 0.6573; neighbours 5 O at 2.71–3.11 Å, 2 S at 3.02–3.26 Å
K ×4 at 0.4101 0.1397 0.5913; neighbours 4 O at 2.61–2.70 Å, 2 S at 3.19–3.23 Å
K ×4 at 0.8097 0.1107 0.7230; neighbours 5 O at 2.59–2.88 Å, 1 S at 3.27 Å
K ×4 at 0.9863 0.1742 0.5542; neighbours 6 O at 2.63–3.36 Å, 2 S at 3.22–3.45 Å
K ×4 at 0.7050 0.6814 0.5334; neighbours 4 O at 2.71–3.11 Å, 4 S at 3.21–3.54 Å
K ×4 at 0.4917 0.6138 0.6821; neighbours 7 O at 2.67–3.11 Å
S ×4 at 0.3325 0.8219 0.5105; neighbours 1 S at 2.02 Å, 5 K at 3.19–3.54 Å
S ×4 at 0.1485 0.2647 0.6763; neighbours 1 O at 1.57 Å, 1 S at 2.07 Å, 1 K at 3.02 Å
S ×4 at 0.7420 0.3914 0.6235; neighbours 3 O at 1.46 Å, 1 S at 2.02 Å
S ×4 at 0.7490 0.0446 0.6203; neighbours 1 S at 2.02 Å, 5 K at 3.22–3.46 Å
S ×4 at 0.1880 0.6895 0.5492; neighbours 3 O at 1.47 Å, 1 S at 2.02 Å
S ×4 at 0.3288 0.1111 0.7080; neighbours 3 O at 1.46 Å, 1 S at 2.07 Å
O ×4 at 0.0402 0.7286 0.5294; neighbours 1 S at 1.47 Å, 4 K at 2.70–3.36 Å
O ×4 at 0.2192 0.4421 0.5534; neighbours 1 S at 1.47 Å, 3 K at 2.65–2.97 Å
O ×4 at 0.2052 0.8079 0.5904; neighbours 1 S at 1.47 Å, 3 K at 2.69–3.09 Å
O ×4 at 0.6008 0.4710 0.6036; neighbours 1 S at 1.47 Å, 3 K at 2.61–2.87 Å
O ×4 at 0.7584 0.4639 0.6679; neighbours 1 S at 1.46 Å, 3 K at 2.67–2.98 Å
O ×4 at 0.8616 0.4852 0.6001; neighbours 1 S at 1.47 Å, 3 K at 2.63–2.71 Å
O ×4 at 0.3713 0.2589 0.7441; neighbours 1 S at 1.46 Å, 3 K at 2.70–3.11 Å
O ×4 at 0.4371 0.1051 0.6763; neighbours 1 S at 1.47 Å, 3 K at 2.69–3.00 Å
O ×4 at 0.2886 0.8781 0.7203; neighbours 1 S at 1.46 Å, 3 K at 2.59–3.11 Å
O ×4 at 0.9440 0.8620 0.7881; neighbours 1 S at 1.57 Å, 3 K at 2.73–2.79 Å
Volume 210.6 Å³ per formula unit, formation energy -1.681 eV/atom

Rh5B4
Space group P6_3/mmc (No. 194), 18 atoms in the conventional cell
Cell: a = 3.293 Å, c = 20.318 Å
B ×4 at 0.6667 0.3333 0.0869; neighbours 7 Rh at 2.06–2.73 Å
B ×4 at 0.6667 0.3333 0.3034; neighbours 6 Rh at 2.15–2.19 Å
Rh ×4 at 0.0000 0.0000 0.8523; neighbours 6 B at 2.15–2.27 Å, 12 Rh at 2.79–3.29 Å
Rh ×4 at 0.6667 0.3333 0.9527; neighbours 4 B at 2.06–2.73 Å, 12 Rh at 2.70–3.29 Å
Rh ×2 at 0.6667 0.3333 0.7500; neighbours 6 B at 2.19 Å, 12 Rh at 2.82–3.29 Å
Volume 95.4 Å³ per formula unit, formation energy -0.334 eV/atom

Hf2TiNi3
Space group Fddd (No. 70), 192 atoms in the conventional cell, origin choice 2
Cell: a = 8.805 Å, b = 12.606 Å, c = 26.078 Å
Hf ×16 at 0.6250 0.1250 0.7845; neighbours 8 Ni at 2.66–2.71 Å, 8 Hf at 3.19–4.25 Å, 1 Ti at 4.16 Å
Hf ×16 at 0.8750 0.6558 0.3750; neighbours 8 Ni at 2.55–2.77 Å, 4 Ti at 2.76–3.54 Å, 6 Hf at 3.25–3.97 Å
Hf ×32 at 0.6104 0.8740 0.8004; neighbours 8 Ni at 2.58–2.97 Å, 4 Ti at 2.84–3.20 Å, 6 Hf at 3.19–4.15 Å
Ti ×8 at 0.8750 0.8750 0.3750; neighbours 6 Hf at 2.76–2.84 Å, 8 Ni at 2.97–3.11 Å
Ti ×8 at 0.3750 0.8750 0.3750; neighbours 8 Ni at 2.59–2.69 Å, 8 Hf at 3.04–4.16 Å
Ti ×16 at 0.6250 0.6250 0.7929; neighbours 8 Ni at 2.51–2.70 Å, 6 Hf at 3.09–3.20 Å
Ni ×32 at 0.3736 0.7450 0.7801; neighbours 3 Ti at 2.51–2.97 Å, 5 Hf at 2.58–2.72 Å, 3 Ni at 2.73–2.98 Å
Ni ×32 at 0.3656 0.2392 0.7954; neighbours 2 Ti at 2.56–2.69 Å, 6 Hf at 2.70–2.97 Å, 4 Ni at 2.78–2.98 Å
Ni ×32 at 0.1635 0.7321 0.3771; neighbours 5 Hf at 2.55–2.72 Å, 3 Ti at 2.59–3.11 Å, 3 Ni at 2.78–2.81 Å
>>>

【Abstract】 The U.S.-Iran relationship after the Cold War is not only a historical issue, but also a realistic one. It not only belongs to the category of contemporary world history, but also belongs to that of international politics. It is not only a bilateral issue between America and Iran, but also a multilateral one involving European Union, Russia, China, Japan and countries of the Middle East. Based. On the consulting of the research achievements of specialists and scholars at home and abroad, and applying the longitudinally/vertically comparing approach of historical science and the theory of geopolitics and geoeconomics of international political science, this thesis reviews the evolution of the U.S.-Iran relationship during the Cold War, analyses the characteristics of the U.S.-Iran relationship in different phases after the Cold War, makes a preliminary forecast of the future of the U.S.-Iran relationship, and sums up a series of characteristics displayed in the U.S.-Iran relationship.Under the structure of two-polar system, America paid much attention to Iran, which abounds in oil deposits and has favorable exploiting conditions, got on well with Iran under the Dynasty of Pahlavi, supported Mohammad Reza Shah Pahlavi in his overturning/subverting the government of Mohamad Mosadegh, fostered Iran into the police of the Persian Gulf, and made it one of the two pillars of America in its control of the Middle East. And with the help of American power, Iran extricated itself from its fete of being split by Soviet Union and England, attempted to dominate the Gulf region, and promoted the economic and military modernization of Iran.But America and Iran were hostile to each other after the Islamic Revolution of Iran. Although both of them often took advantage of each other, generally speaking, relations between the two countries are strained. After the Cold War ended, the change of American national interests resulted in great changes of American diplomatic strategies and policies, and it is especially important for America to keep restraining regional power. Therefore, America applied more and more stern sanctions against Iran, which were objected to and resisted by many countries and didn’t achieve the desired results. American government considered Iran as a "rogue nation" which sponsored international terrorism, opposed Arab-Israel peace process, exported Islamic revolution, expanded its weapons to control the Gulf region, sought weapons of mass destruction, and threatened American national interests and the practice of American democracy in the Middle East. The United Statesblockaded Iran in economy, isolated it in politics, and deterred it with military force. After Iranian President Mohammad Khatami was elected in 1997, both of the two countries expressed their desires of improving the relations between them, and had taken some measures to do so. However, the George W. Bush administration still included Iran in the so-called "axis of evil", continually attacked Iran after the Iraq War, and attempted to take all measures except military one to overturn Iranian government. Overall, American foreign policy to Iran has been "mainly containment while making contact subsidiary ". Although the United States gave Iran much aid immediately after a destructive earthquake happened in the city of Bam in December 26, 2003 and the officials of the two countries "very exceptionally " made contact with each other directly, Iran resolutely refused America’s attempt to dispatch a delegation led by a senator to visit Iran. The relationship between America and Iran is still hard to improve.

【关键词】 冷战后美国伊朗美国伊朗关系
【Key words】 after the Cold WarAmericaIranthe U.S.-Iran relationship
  • 【分类号】K153
  • 【被引频次】8
  • 【下载频次】564

